ETS: Waiting for the Trilogues

What’s the situation?

On Tuesday, May 30, the European Parliament, the Council and the European Commission postponed their second trilogue meeting on the reform of the EU Emission Trading System (ETS). This means that after four months of standstill on the file, no substantial progress can be expected for another month. This will make it nearly impossible for the file to be closed within the Maltese presidency and is now likely to be dragged to August or later.

-- numbers from a calculation --
<<<
Relaxed crystal structure (calculated, ±0.03 eV/atom)

K3SmF6
Space group Fm-3m (No. 225), 40 atoms in the conventional cell
Cell: a = 9.363 Å
K ×8 at 0.7500 0.2500 0.2500
K ×4 at 0.5000 0.5000 0.0000
Sm ×4 at 0.5000 0.0000 0.0000
F ×24 at 0.7359 0.0000 0.0000
Volume 205.2 Å³ per formula unit, formation energy -3.416 eV/atom
>>>
Back to the page.

The reason for the postponement was the absence of Parliament rapporteur MEP Ian Duncan (ECR) who gave notification on Monday evening that the trilogue would collide with his UK election campaign timetable. It also remains open how the file will be handled in case Duncan wins his constituency in the UK election. It is possible that his British co-MEP Julie Girling (ECR) will take over the ETS reform file in this case.

This is already the second time that the trilogue process has been stalled due to the absence of lead rapporteur Ian Duncan. After the European Parliament and the Council have adopted their respective positions on the file in late February, the Scottish MEP could not attend the first round of trilogue in early April due to a missed flight. The next trilogue meeting will be held on Tuesday, 27 June.

In terms of content, the meeting will focus on three different areas:

1. Ambition and a well-functioning ETS
• The main elements discussed here will be provisions related to the Market Stability Reserve (MSR), a bank for oversupplied allowances which will become operational in 2019. The Council has proposed a mechanism to delete a certain amount of allowances stored in the reserve permanently each year. Although this provision will not have any effect on the carbon price until the end of the next trading phase in 2030, it gives a long term signal to reduce excess allowance and is considered the most ambitious element of the reform. The Parliament, on the other hand, has proposed to cancel 800 million allowances from the reserve on an ad-hoc basis. Both institutions agree on doubling the intake rate of the MSR for its first years of operation.
• Another element which will be discussed is the Parliament’s proposal to allow Member States to unilaterally cancel allowances which would make sure that countries which wish to go further on ambition can do so without increasing the overall allowance surplus in the ETS. Especially with regards to the apparent incapacity of the ETS in becoming an active driver of decarbonization in the next decade, this provision would make sure that domestic initiatives will be complementary to EU action and would not inflate ETS allowances surplus.

2. Effective protection against the risk of carbon leakage
• Elements discussed under this heading mostly relate to the extension of free allowances where the Parliament holds a less ambitious stance in comparison to the Council. Besides a potential lowering of the share of auctioned allowances by 5%, the Parliament’s position also includes an extension of free allocation to emitters of waste gases, which would mostly benefit European steel producers. We have urged member states to limit their allocation of free allowances as much as possible.

3. Funds/low carbon support mechanisms
• Concerning the transitional allocation of free allowances to electricity providers in low-income countries under Art. 10c as well as eligibility criteria for receiving investments through the Modernisation Fund, the Parliament’s position includes emission performance standards (EPS) which would rule out any investments into coal power.
• At the same time, the institutions have to agree on provisions related to the governance of the Modernisation Fund and whether the European Investment Bank (EIB) takes a central role in its supervision.
• Another provision put forward by Parliament is the establishment of a Just Transition Fund which would social support schemes for regions undergoing structural transformations, such as current coal mining regions. CAN Europe has drafted a letter towards Environment Ministers to firmly push them to endorse the Parliament’s position on the Just Transition Fund and on making sure that coal funding through the ETS is inhibited.

For a more detailed overview of each institution’s position, please see our website (European Parliament and Council).

Beyond the ETS
All current proposals on the table clearly show that EU policy-makers are not willing to transform the ETS into an active driver for decarbonisation consistent with the Paris Agreement objectives. Although the ETS file itself offers some avenues for later interference (i.e. on the implementation of funds, the carbon leakage list, aviation…), we have launched a reflection process at our General Assembly to determine how the network should approach this lack of ambition and unwillingness to move forward on the EU level and how to push for alternatives and complementary measures at a national and regional level.

What happens in June?

19 June: Environment Council.
The next meeting of the Environment Ministers will take place on Monday, 19 June, but the ETS will likely only play a marginal role as the Council will adopt a position on the Effort Sharing Regulation (ESR).

[simulation data, not part of this article]
+++
Crystal structure (calculated, from a machine-learned potential, ±0.03 eV/atom)

Co3SbO8
Space group P6_3mc (No. 186), 24 atoms in the conventional cell
Cell: a = 5.611 Å, c = 8.941 Å
Co ×6 at 0.3376 0.1688 0.7137
Sb ×2 at 0.6667 0.3333 0.9931
O ×6 at 0.3183 0.1592 0.0999
O ×6 at 0.5154 0.0307 0.8345
O ×2 at 0.6667 0.3333 0.6080
O ×2 at 0.0000 0.0000 0.8102
Volume 121.9 Å³ per formula unit, formation energy -1.155 eV/atom
Same arrangement of atoms: Mn3SnO8, Co3TeO8, Co3FeO8, Co3VO8
+++

27 June: Next trilogue meeting between the Council, the European Parliament and the European Commission.
The next chance for representatives from the Council (Maltese Presidency), the European Parliament (the rapporteur and shadows) and the European Commission to discuss and seek agreement on a package of contentious issues relating to the ETS reform.

by Klaus Röhrig